Travel Working Group meets with CNTA and congratulates on the publication of TAR Go back »

2009-03-25 | All chapters

The European Chamber's Travel Working Group meets with China National Tourism Administration and congratulates on the publication of Travel Agency Regulation
European Chamber, 24th March 2009

On behalf of the Travel Working Group, a delegation led by President of the European Chamber Joerg Wuttke had a meeting with Mr Zhu Shanzhong, Vice Chairman of China National Tourism Administration (CNTA) today.

/*
Bond strengths of CC(=O)c1cc(S)no1 (calculated, gas phase, 298.15 K, from a machine-learned potential, ±2 kJ/mol)

bond: radicals formed | bond dissociation enthalpy (kJ/mol)
C-C: [CH3] + O=[C]c1cc(S)no1 | 372.4
C-C: C[C]=O + Sc1c[c]on1 | 430.5
C-S: CC(=O)c1c[c]no1 + [SH] | 386.2
C-H: [CH2]C(=O)c1cc(S)no1 + [H] | 400.9
C-H: CC(=O)c1[c]c(S)no1 + [H] | 514.3
S-H: CC(=O)c1cc([S])no1 + [H] | 356.2


# Deprotonation enthalpies (computed, isolated molecules, 298.15 K, ±0.03 eV)

## COc1ccc(Cc2ccccc2)[nH]1

| ion formed | atom | deprotonation enthalpy (eV) |
| --- | --- | --- |
| COc1ccc(Cc2ccccc2)[n-]1 | N | 15.207 |

## OC(CCc1ccccc1)CC(F)(F)F

| ion formed | atom | deprotonation enthalpy (eV) |
| --- | --- | --- |
| [O-]C(CCc1ccccc1)CC(F)(F)F | O | 15.660 |

## CC1CCC(=O)C(C(C)C)C1

| ion formed | atom | deprotonation enthalpy (eV) |
| --- | --- | --- |
| CC1CCC(=O)[C-](C(C)C)C1 | C | 15.821 |
| CC1C[CH-]C(=O)C(C(C)C)C1 | C | 15.932 |

## NCc1cc(C=O)cc(C2CC2)c1

| ion formed | atom | deprotonation enthalpy (eV) |
| --- | --- | --- |
| [NH-]Cc1cc(C=O)cc(C2CC2)c1 | N | 16.636 |

## CC1CCC(B(O)O)([N+](=O)[O-])C(C)(C(=O)Nc2nc(C#N)co2)C1

| ion formed | atom | deprotonation enthalpy (eV) |
| --- | --- | --- |
| CC1CCC(B(O)O)([N+](=O)[O-])C(C)(C(=O)[N-]c2nc(C#N)co2)C1 | N | 13.846 |
| CC1CCC(B([O-])O)([N+](=O)[O-])C(C)(C(=O)Nc2nc(C#N)co2)C1 | O | 14.538 |
*/

During the meeting, the European Chamber congratulated CNTA on the newly published Travel Agency Regulation (TAR), which will come into effect on 1st May 2009 and repeal the current “Travel Agency Administrative Regulations”. The Chamber’s Travel Working Group believes that this important step will greatly improve the regulatory environment by providing equal footing to Chinese and foreign tour operators.

Regarding the outbound side, the Chamber also addressed their concern to Vice Chairman Zhu Shanzhong that foreign tour operators are still not allowed to operate outbound travel services in China. The Travel Working Group believes that introducing competition will develop the markets and provide the consumer with a better choice of tour packages. More importantly, introducing foreign investment in the travel sector will have a trickle-down effect on the industry as a whole, developing the market in line with international practices and standards.

Vice Chairman Zhu Shanzhong updated the Chamber on the latest status of the EU-China travel market during the meeting. In response to the Chamber’s concern and recommendation, Mr Zhu said that CNTA is currently working on some pilot schemes and changes in this area are expected to take place gradually.

In the European Business in China Position Paper 2008/2009 (click here to download the Paper) published in September 2008, the Travel Working Group has stated their concern regarding the restriction on the market access for foreign operators. The new TAR lowers the barriers for market entry and eases foreign travel agencies’ operation in China’s domestic market.

The TAR reduces the minimum registered capital for inbound tourism service from RMB 1.5 million to RMB 300,000. This reduction standardizes the market admission requirement, and sets the capital requirement for foreign investors to invest in China’s inbound tourism industry at the same level with local one. This improvement is in line with WTO commitment. In addition, the TAR also removes the requirement on establishing subsidiaries and other original additional requirements.

On the other hand, the Travel Working Group is concerned about the implementation of the TAR, and therefore calls for the release of more information on the license application and time frame of the approval process.

About the European Chamber’s Travel Working Group

The Travel Working Group was established in 2001 to represent the European travel industry in its widest sense, including tour operators, hotels, airlines and national tourism boards, within both inbound and outbound sectors, covering for both business and leisure travels. The Travel Working Group currently has a total of 45 members. For more information, please click here.

Unrelated to the text above, numbers from a calculation:
'''
# Bonds broken and formed (calculated, gas phase, 298.15 K, bond dissociation enthalpies in kcal/mol, from a machine-learned potential, ±0.5 kcal/mol)

CC#CC(C)=C=O + hydrogen peroxide, OO -> CC#CO + CC(O)=C=O; broken C-C in CC#CC(C)=C=O 125.2, O-O in hydrogen peroxide, OO 50.1; formed C-O in CC#CO 120.5, C-O in CC(O)=C=O 86.8; ΔH 175.3 - 207.3 = -32.0 kcal/mol

CC#CCC=C=O + chlorine, ClCl -> CC#CC(Cl)C=C=O + hydrogen chloride, Cl; broken C-H in CC#CCC=C=O 79.5, Cl-Cl in chlorine, ClCl 57.8; formed C-Cl in CC#CC(Cl)C=C=O 62.4, H-Cl in hydrogen chloride, Cl 103.0; ΔH 137.3 - 165.4 = -28.1 kcal/mol


## Computed conformers (gas phase, atoms numbered as in the SMILES, hydrogens last, from a machine-learned potential, ±0.4 kJ/mol)

### COC(=O)[C@H]1C[C@@H](SC)OC1=O

conformer: shape | relative energy (kJ/mol)
- 1: C1-O2-C3-O4 -4°; O2-C3-C5-C6 153°; C6-C7-S8-C9 -174° | 0.00
- 2: C1-O2-C3-O4 -3°; O2-C3-C5-C6 150°; C6-C7-S8-C9 59° | 1.34
- 3: C1-O2-C3-O4 -2°; O2-C3-C5-C6 -138°; C6-C7-S8-C9 173° | 2.06
- 4: C1-O2-C3-O4 3°; O2-C3-C5-C6 -55°; C6-C7-S8-C9 -174° | 3.24

### CS(=O)(=O)/C=N/C(=O)CCC#N

- 1: C1-S2-C5-N6 -5°; C5-N6-C7-O8 -52°; N6-C7-C9-C10 180°; C7-C9-C10-C11 -180° | 0.00
- 2: C1-S2-C5-N6 7°; C5-N6-C7-O8 54°; N6-C7-C9-C10 170°; C7-C9-C10-C11 -69° | 1.44
- 3: C1-S2-C5-N6 2°; C5-N6-C7-O8 -2°; N6-C7-C9-C10 180°; C7-C9-C10-C11 -180° | 3.97

### CS(=O)(=O)/C=N\C(=O)CCC#N

- 1: C1-S2-C5-N6 85°; C5-N6-C7-O8 -80°; N6-C7-C9-C10 -163°; C7-C9-C10-C11 -178° | 0.00
- 2: C1-S2-C5-N6 84°; C5-N6-C7-O8 -77°; N6-C7-C9-C10 179°; C7-C9-C10-C11 -72° | 3.73
- 3: C1-S2-C5-N6 -83°; C5-N6-C7-O8 78°; N6-C7-C9-C10 -168°; C7-C9-C10-C11 71° | 3.74
- 4: C1-S2-C5-N6 -81°; C5-N6-C7-O8 81°; N6-C7-C9-C10 -177°; C7-C9-C10-C11 -66° | 6.57

### CCC[C@H](N)C[N+](=O)[O-]

- 1: C1-C2-C3-C4 -175°; C2-C3-C4-N5 -61°; C3-C4-N5-H18 70°; C3-C4-C6-N7 -166°; C4-C6-N7-O8 -79°; hydrogen bond N5-H···O8 2.28 Å | 0.00
- 2: C1-C2-C3-C4 174°; C2-C3-C4-N5 -172°; C3-C4-N5-H18 177°; C3-C4-C6-N7 55°; C4-C6-N7-O8 75° | 1.59
- 3: C1-C2-C3-C4 -179°; C2-C3-C4-N5 -63°; C3-C4-N5-H18 -65°; C3-C4-C6-N7 50°; C4-C6-N7-O8 -114°; hydrogen bond N5-H···O9 2.29 Å | 1.79
- 4: C1-C2-C3-C4 178°; C2-C3-C4-N5 -66°; C3-C4-N5-H18 171°; C3-C4-C6-N7 55°; C4-C6-N7-O8 -103° | 2.05
- 5: C1-C2-C3-C4 59°; C2-C3-C4-N5 -175°; C3-C4-N5-H18 176°; C3-C4-C6-N7 55°; C4-C6-N7-O8 -104° | 3.71


Bond lengths and angles, computed (isolated molecules, atoms numbered as in the SMILES, hydrogens last)

CN(C)c1cc(/N=C/C2(Oc3nnon3)CCCC2)ccn1:

bond: length (Å)
C1-N2: 1.451
N2-C3: 1.446
N2-C4: 1.373
C4:C5: 1.411
C5:C6: 1.384
C6-N7: 1.410
N7=C8: 1.267
C8-C9: 1.507
C9-O10: 1.456
O10-C11: 1.316
C11:N12: 1.381
N12:N13: 1.254
N13:O14: 1.384
O14:N15: 1.370
C9-C16: 1.541
C16-C17: 1.538
C17-C18: 1.529
C18-C19: 1.523
C6:C20: 1.395
C20:C21: 1.383
C21:N22: 1.336
N22:C4: 1.339
C19-C9: 1.534
N15:C11: 1.302

angle: value (degrees)
C1-N2-C3: 116.6
C1-N2-C4: 118.5
C3-N2-C4: 118.7
N2-C4-C5: 121.0
N2-C4-N22: 117.0
C5-C4-N22: 122.0
C4-C5-C6: 118.5
C5-C6-N7: 120.3
C5-C6-C20: 119.8
N7-C6-C20: 119.8
C6-N7-C8: 117.3
N7-C8-C9: 121.4
C8-C9-O10: 108.1
C8-C9-C16: 114.4

CN(C)c1cc(/N=C/[C@@H]2CC[C@@H]3CCCCCC[C@@H]3CC2)[nH]n1:

bond: length (Å)
C1-N2: 1.448
N2-C3: 1.451
N2-C4: 1.387
C4:C5: 1.415
C5:C6: 1.386
C6-N7: 1.392
N7=C8: 1.275
C8-C9: 1.493
C9-C10: 1.559
C10-C11: 1.526
C11-C12: 1.544
C12-C13: 1.530
C13-C14: 1.531
C14-C15: 1.536
C15-C16: 1.529
C16-C17: 1.529
C17-C18: 1.536
C18-C19: 1.535
C19-C20: 1.528
C20-C21: 1.532
C6:N22: 1.345
N22:N23: 1.349
N23:C4: 1.336
'''
-- end --

Please see the Policy of Travel Agencies and the Decree 550 for the full text in Chinese.